Write out the line below that has "0.0902; neighbours".

+++
# Crystal structures (computed, ±0.05 eV per atom)

Ca2TaN3
Space group Cmce (No. 64), 48 atoms in the conventional cell
Cell: a = 5.771 Å, b = 11.074 Å, c = 11.649 Å
Ca ×8 at 0.0000 0.4638 0.1478
Ca ×8 at 0.0000 0.1285 0.0786
Ta ×8 at 0.0000 0.2476 0.3413
N ×8 at 0.0000 0.1584 0.4798
N ×8 at 0.0000 0.4209 0.3625
N ×8 at 0.7500 0.1775 0.2500
Volume 93.1 Å³ per formula unit, formation energy -7.27 eV per formula unit

Er2Pt6B
Space group P4/mmm (No. 123), 9 atoms in the conventional cell
Cell: a = 4.233 Å, c = 7.993 Å
Er ×2 at 0.5000 0.5000 0.7414
B ×1 at 0.0000 0.0000 0.0000
Pt ×2 at 0.0000 0.0000 0.7368
Pt ×2 at 0.0000 0.5000 0.0000
Pt ×2 at 0.0000 0.5000 0.5000
Volume 143.2 Å³ per formula unit, formation energy -8.30 eV per formula unit
Same arrangement of atoms: Er2Pd6B

PrYAl4
Space group F-43m (No. 216), 24 atoms in the conventional cell
Cell: a = 7.927 Å
Pr ×4 at 0.5000 0.0000 0.5000
Y ×4 at 0.7500 0.2500 0.2500
Al ×16 at 0.6250 0.1250 0.8750
Volume 124.5 Å³ per formula unit, formation energy -3.37 eV per formula unit
Same arrangement of atoms: TbDyAl4, CeSmFe4, SmPt4In, LaCeOs4

CrTiO4
Space group Cm (No. 8), 12 atoms in the conventional cell
Cell: a = 10.152 Å, b = 3.699 Å, c = 3.723 Å, β = 110.87 °
Ti ×2 at 0.2521 0.0000 0.7589
Cr ×2 at 0.0007 0.0000 0.9777
O ×2 at 0.4618 0.0000 0.9882
O ×2 at 0.2952 0.5000 0.7770
O ×2 at 0.0353 0.0000 0.5452
O ×2 at 0.2034 0.0000 0.2030
Volume 65.3 Å³ per formula unit, formation energy -15.39 eV per formula unit

Pb3SO6
Space group P-1 (No. 2), 20 atoms in the conventional cell
Cell: a = 5.734 Å, b = 7.122 Å, c = 8.008 Å, α = 101.93 °, β = 90.76 °, γ = 91.96 °
Pb ×2 at 0.7439 0.6053 0.4169
Pb ×2 at 0.2509 0.9179 0.6264
Pb ×2 at 0.2366 0.7767 0.1539
S ×2 at 0.2680 0.2988 0.1416
O ×2 at 0.0798 0.4400 0.1729
O ×2 at 0.5059 0.5936 0.8425
O ×2 at 0.9950 0.8279 0.3784
O ×2 at 0.2547 0.1797 0.2752
O ×2 at 0.4948 0.8198 0.3808
O ×2 at 0.2388 0.1731 0.9728
Volume 159.8 Å³ per formula unit, formation energy -14.30 eV per formula unit

Tl2SiSe3
Space group P-1 (No. 2), 12 atoms in the conventional cell
Cell: a = 6.766 Å, b = 6.819 Å, c = 8.685 Å, α = 111.04 °, β = 91.50 °, γ = 113.78 °
Tl ×2 at 0.6763 0.2590 0.9006
Tl ×2 at 0.9375 0.1113 0.3276
Si ×2 at 0.4532 0.5655 0.6798
Se ×2 at 0.2815 0.2418 0.0902
Se ×2 at 0.1111 0.4767 0.7274
Se ×2 at 0.5330 0.7685 0.5074
Volume 167.7 Å³ per formula unit, formation energy -2.96 eV per formula unit


Crystal structures (computed, from a machine-learned potential, ±0.03 eV per atom)

### MgCrSF5
Space group P1 (No. 1), 16 atoms in the conventional cell
Cell: a = 6.049 Å, b = 6.782 Å, c = 6.819 Å, α = 109.25 °, β = 108.21 °, γ = 103.51 °
Mg ×1 at 0.4660 0.2270 0.3624; neighbours 5 F at 1.86–2.17 Å
Mg ×1 at 0.4947 0.7945 0.6417; neighbours 4 F at 1.86–1.87 Å
Cr ×1 at 0.4686 0.4424 0.9350; neighbours 5 F at 1.89–1.95 Å, 1 S at 2.53 Å
Cr ×1 at 0.9510 0.9690 0.4492; neighbours 6 F at 1.90–1.95 Å
S ×1 at 0.1750 0.5772 0.0902; neighbours 1 S at 1.89 Å, 1 Cr at 2.53 Å
S ×1 at 0.0522 0.6886 0.8751; neighbours 1 S at 1.89 Å
F ×1 at 0.8081 0.9265 0.6509; neighbours 1 Mg at 1.87 Å, 1 Cr at 1.90 Å
F ×1 at 0.4352 0.5063 0.4376; neighbours 2 Mg at 1.86 Å
F ×1 at 0.1240 0.0440 0.2793; neighbours 1 Cr at 1.90 Å, 1 Mg at 1.94 Å
F ×1 at 0.5900 0.3007 0.7230; neighbours 1 Cr at 1.91 Å, 1 Mg at 2.17 Å
F ×1 at 0.5228 0.6982 0.8715; neighbours 1 Mg at 1.86 Å, 1 Cr at 1.90 Å
F ×1 at 0.2091 0.8686 0.5731; neighbours 1 Mg at 1.87 Å, 1 Cr at 1.92 Å
+++

S ×1 at 0.1750 0.5772 0.0902; neighbours 1 S at 1.89 Å, 1 Cr at 2.53 Å